[Request]
Starting at the line with "3.06–3.25 Å,", write out the rest of the lines below.

[Material]
~~~
Mg14TiCu polymorphs (computed, ±7 meV/atom)

1) P-6m2, 339.1 Å³ per formula unit, relative energy 0 meV/atom; a = 6.277 Å, c = 9.937 Å
   Mg: 10 to 12 Mg at 3.01–3.27 Å, 0 to 2 Cu at 2.99–3.14 Å, 0 to 2 Ti at 3.07–3.14 Å
   Ti: 12 Mg at 3.07–3.14 Å
   Cu: 12 Mg at 2.99–3.14 Å

2) Amm2, 339.4 Å³ per formula unit, relative energy 4 meV/atom; a = 9.959 Å, b = 6.233 Å, c = 10.934 Å
   Mg: 8 to 12 Mg at 2.96–3.25 Å, 0 to 2 Cu at 2.93–3.30 Å, 0 to 2 Ti at 2.98–3.19 Å
   Ti: 10 Mg at 2.98–3.19 Å, 2 Cu at 3.12 Å
   Cu: 10 Mg at 2.93–3.30 Å, 2 Ti at 3.12 Å

---

Mg14TiFe polymorphs

1) Amm2, 339.0 Å³ per formula unit, relative energy 0 meV/atom; a = 10.018 Å, b = 6.178 Å, c = 10.955 Å
   Mg: 8 to 12 Mg at 2.98–3.24 Å, 0 to 2 Ti at 2.99–3.19 Å, 0 to 2 Fe at 2.93–3.18 Å
   Ti: 10 Mg at 2.99–3.19 Å, 2 Fe at 3.09 Å
   Fe: 10 Mg at 2.93–3.18 Å, 2 Ti at 3.09 Å
2) P-6m2, 339.2 Å³ per formula unit, relative energy 13 meV/atom; a = 6.277 Å, c = 9.941 Å
   Mg: 10 to 12 Mg at 3.01–3.27 Å, 0 to 2 Fe at 3.00–3.14 Å, 0 to 2 Ti at 3.07–3.14 Å
   Ti: 12 Mg at 3.07–3.14 Å
   Fe: 12 Mg at 3.00–3.14 Å

---

Mg14TiMn polymorphs (±10 kJ/mol)

A) P-6m2, 346.6 Å³ per formula unit, energy above the lowest 9.3 kJ/mol
   Mg: 10 to 12 Mg at 3.06–3.25 Å, 0 to 2 Mn at 3.08–3.16 Å, 0 to 2 Ti at 3.06–3.16 Å
   Ti: 12 Mg at 3.06–3.16 Å
   Mn: 12 Mg at 3.08–3.16 Å

B) Amm2, 346.4 Å³ per formula unit, energy above the lowest 0.0 kJ/mol
   Mg: 8 to 12 Mg at 3.05–3.22 Å, 0 to 2 Mn at 3.03–3.19 Å, 0 to 2 Ti at 3.03–3.18 Å
   Ti: 10 Mg at 3.03–3.18 Å, 2 Mn at 3.13 Å
   Mn: 10 Mg at 3.03–3.19 Å, 2 Ti at 3.13 Å

---

Mg14TiNb polymorphs

A) P-6m2, 343.4 Å³ per formula unit, relative energy 35.0 kJ/mol; a = 6.311 Å, c = 9.956 Å
   Mg: 10 to 12 Mg at 3.03–3.28 Å, 0 to 2 Ti at 3.06–3.16 Å, 0 to 2 Nb at 3.02–3.16 Å
   Ti: 12 Mg at 3.06–3.16 Å
   Nb: 12 Mg at 3.02–3.16 Å

B) Amm2, 344.2 Å³ per formula unit, relative energy 0.0 kJ/mol; a = 10.108 Å, b = 6.122 Å, c = 11.124 Å
   Mg: 8 to 12 Mg at 3.02–3.26 Å, 0 to 2 Ti at 3.02–3.19 Å, 0 to 2 Nb at 2.99–3.18 Å
   Ti: 10 Mg at 3.02–3.19 Å, 2 Nb at 3.06 Å
   Nb: 10 Mg at 2.99–3.18 Å, 2 Ti at 3.06 Å
~~~

[Reply]
   Mg: 10 to 12 Mg at 3.06–3.25 Å, 0 to 2 Mn at 3.08–3.16 Å, 0 to 2 Ti at 3.06–3.16 Å
   Ti: 12 Mg at 3.06–3.16 Å
   Mn: 12 Mg at 3.08–3.16 Å

B) Amm2, 346.4 Å³ per formula unit, energy above the lowest 0.0 kJ/mol
   Mg: 8 to 12 Mg at 3.05–3.22 Å, 0 to 2 Mn at 3.03–3.19 Å, 0 to 2 Ti at 3.03–3.18 Å
   Ti: 10 Mg at 3.03–3.18 Å, 2 Mn at 3.13 Å
   Mn: 10 Mg at 3.03–3.19 Å, 2 Ti at 3.13 Å

---

Mg14TiNb polymorphs

A) P-6m2, 343.4 Å³ per formula unit, relative energy 35.0 kJ/mol; a = 6.311 Å, c = 9.956 Å
   Mg: 10 to 12 Mg at 3.03–3.28 Å, 0 to 2 Ti at 3.06–3.16 Å, 0 to 2 Nb at 3.02–3.16 Å
   Ti: 12 Mg at 3.06–3.16 Å
   Nb: 12 Mg at 3.02–3.16 Å

B) Amm2, 344.2 Å³ per formula unit, relative energy 0.0 kJ/mol; a = 10.108 Å, b = 6.122 Å, c = 11.124 Å
   Mg: 8 to 12 Mg at 3.02–3.26 Å, 0 to 2 Ti at 3.02–3.19 Å, 0 to 2 Nb at 2.99–3.18 Å
   Ti: 10 Mg at 3.02–3.19 Å, 2 Nb at 3.06 Å
   Nb: 10 Mg at 2.99–3.18 Å, 2 Ti at 3.06 Å